**Given**
Lowest-energy products of mixtures of solids, 0 K (computed)

WF6 + 2 Ho → W + 2 HoF3   -16.71 ± 0.18 eV
CaBr2 + Au: no products of lower energy found
LuCl3 + 3 KCl → K3LuCl6   -0.13 ± 0.07 eV
AsCl3 + CoCl2: no products of lower energy found
K2Te + Pr: no products of lower energy found
3 SiTe2 + 3 Ru → 4 Te + Ru2Si3 + RuTe2   -4.52 ± 0.5 eV
MoS2 + US3: no products of lower energy found
PmCl3 + SbCl3: no products of lower energy found

---

WF6 + Ir: no products of lower energy found
ThO2 + MgO: no products of lower energy found
2 CeN + U = Ce + CeUN2   -0.01 ± 0.4 eV
RuBr3 + PdBr2: no products of lower energy found
3 Rb2S + 2 Ce = 5 Rb + CeS + RbCeS2   -2.43 ± 0.4 eV
UO3 + Mn = MnO + UO2   -2.50 ± 0.1 eV

**Exercise**
Give each line before this that contains "Lowest-energy".

**Solution**
Lowest-energy products of mixtures of solids, 0 K (computed)